Leading causes of death in Israel outlined in new Health Ministry report

Science and Health

Although the COVID-19 pandemic significantly increased Israeli mortality rates in the last two years, when these are excluded, the death rate in Israel in 2020 was the lowest for males and second lowest for females among eight countries including the US, Britain and Germany.

This was revealed by the a new, 107-page, Hebrew-language report by the Health Ministry’s data branch headed by Ziona Haklai covering from 2000 to 2020 and from 2020 to 2022. It was based on data from the Central Bureau of Statistics, and it was illustrated by dozens of colorful graphs.

Coronavirus in Israel 

Until 2019, the death rate was on a significant decline from previous years – 29% in men and 28% in women – but the pandemic was responsible for a rise. The standardized mortality rate from the new Coronavirus in Israel was the second lowest in the OECD, at 57 per 100,000, compared to 39 in Germany and 117 in Holland, 124 in Britain, 125 in the US and 137 in Spain.

In 2020, standardized death rates from all causes increased by only 3% in Israel between 2017-2019 and 2020, compared to 1% in Germany, 13% in Spain and a phenomenal 15% rise in the US.

Israel has a lower standardized mortality rate due to cancer, heart disease, stroke, liver disease, accidents and suicide than the US, Canada and most Western European countries – apparently due to its high level of healthcare and accessibility due to its universal health insurance.

However, Israel has a higher rate of death from sepsis, kidney disease, diabetes complications, pneumonia, influenza and hypertension than the average rate of 15 OECD countries.

Disaster at Meron

Last moments before the arrival of thousands of pilgrims to Mount Meron. (credit: MEIR DAHAN & YINON SHOVALI/OR HARASHBI)

In 2021, the death rate among young people aged 15 to 44 rose by 7%, apparently due to the disaster at Meron on Lag Ba’Omer in which 45 were trampled to death due to poor infrastructure and too many who crowded the site.

A total of 48, 797 Israelis died in 2020 – 6% more than the previous year and 10% more than in 2018. Three years ago, the number-one cause of morality in both men and women was cancer, followed bycardiovascular disease. This compares with the US, where due to high obesity rates, heart disease is the top cause of death followed by cancer.

In Israel, COVID-19 was the third-highest cause of death in males, but dementia was number three in females. Complications of diabetes were the number-four-highest cause of mortality in males, while the pandemicwas number four in females. Stroke and other neurovascular diseases placed fifth in males and diabetes complications in women.

More Israelis die during the colder, wetter winter months than during the warm summer months due to respiratory failure, pneumonia, kidney disease, dementia, diabetes complications, stroke and sepsis.

Exercise.
Write out the material further on again, unchanged.

Given.
# Computed acidities of Nc1ccc(O)cn1 (gas phase, 298.15 K, machine-learned potential, ±0.5 kcal/mol)

ion formed,atom,deprotonation enthalpy (kcal/mol)
Nc1ccc([O-])cn1,O,348.2
[NH-]c1ccc(O)cn1,N,365.1

-----

Enthalpies of isomers of C12H25N3OSi, computed (gas phase, 298.15 K, ±0.3 kcal/mol)

| isomer | ΔH relative to the lowest isomer listed (kcal/mol) |
| --- | --- |
| C[Si](C)(CCCO)[C@H]1C[C@H](N)CNC[C@H]1C#N | 0.0 |
| C[Si](C)(CCCO)[C@H]1C[C@H](N)CNC[C@@H]1C#N | 0.2 |
| C[Si](C)(CCCO)[C@H]1C[C@@H](N)CNC[C@H]1C#N | 0.9 |
| C[Si](C)(CCCO)[C@H]1C[C@@H](N)CNC[C@@H]1C#N | 1.6 |

Solution.
# Computed acidities of Nc1ccc(O)cn1 (gas phase, 298.15 K, machine-learned potential, ±0.5 kcal/mol)

ion formed,atom,deprotonation enthalpy (kcal/mol)
Nc1ccc([O-])cn1,O,348.2
[NH-]c1ccc(O)cn1,N,365.1

-----

Enthalpies of isomers of C12H25N3OSi, computed (gas phase, 298.15 K, ±0.3 kcal/mol)

| isomer | ΔH relative to the lowest isomer listed (kcal/mol) |
| --- | --- |
| C[Si](C)(CCCO)[C@H]1C[C@H](N)CNC[C@H]1C#N | 0.0 |
| C[Si](C)(CCCO)[C@H]1C[C@H](N)CNC[C@@H]1C#N | 0.2 |
| C[Si](C)(CCCO)[C@H]1C[C@@H](N)CNC[C@H]1C#N | 0.9 |
| C[Si](C)(CCCO)[C@H]1C[C@@H](N)CNC[C@@H]1C#N | 1.6 |